# Exercise
Write out the line further down that has "2.51 Å,".

# Given
<<<
Mn3Ni9Ga4 polymorphs (computed, ±2 kcal/mol)

1) Pm-3m, 190.8 Å³ per formula unit, energy above the lowest 0.2 kcal/mol
   Mn: 8 Ni at 2.51 Å, 6 Ga at 2.88 Å
   Ga: 8 Ni at 2.53 Å, 6 Mn at 2.88 Å
   Ga: 10 Ni at 2.48–2.88 Å, 4 Mn at 2.88 Å
   Ni: 7 Ni at 2.45–2.92 Å, 4 Ga at 2.48–2.53 Å, 3 Mn at 2.51 Å
   Ni: 8 Ni at 2.45 Å, 6 Ga at 2.88 Å
2) P4/mmm, 190.6 Å³ per formula unit, energy above the lowest 0.0 kcal/mol
   Mn: 8 Ni at 2.52 Å, 6 Ga at 2.74–3.18 Å
   Mn: 8 Ni at 2.52 Å, 6 Ga at 2.74–3.18 Å
   Ga: 8 Ni at 2.54 Å, 6 Mn at 2.74–3.18 Å
   Ga: 10 Ni at 2.49–2.74 Å, 4 Mn at 2.74–3.18 Å
   Ga: 8 Ni at 2.49 Å, 4 Mn at 2.74 Å
   Ni: 5 Ni at 2.47–2.78 Å, 4 Ga at 2.49–2.54 Å, 3 Mn at 2.52 Å
   Ni: 8 Ni at 2.47 Å, 4 Ga at 2.74 Å

Mn3O4 polymorphs (±5 kJ/mol)

a) Pmc2_1, 83.6 Å³ per formula unit, relative energy 131.8 kJ/mol
   Mn: 5 to 7 O at 1.87–2.52 Å, 0 to 1 Mn at 2.75 Å
   O: 4 to 5 Mn at 1.87–2.52 Å

b) P2_1, 84.2 Å³ per formula unit, relative energy 124.4 kJ/mol
   Mn: 5 to 6 O at 1.86–2.39 Å, 0 to 2 Mn at 2.74–2.77 Å
   O: 3 to 5 Mn at 1.86–2.39 Å

c) I4_1/amd, 77.8 Å³ per formula unit, relative energy 0.0 kJ/mol
   Mn: 4 to 6 O at 1.93–2.26 Å
   O: 4 Mn at 1.93–2.26 Å

Mn3O5F polymorphs (±6 kJ/mol)

A) Pmn2_1, 86.6 Å³ per formula unit, energy above the lowest 4.2 kJ/mol; a = 2.921 Å, b = 4.446 Å, c = 13.338 Å
   Mn: 4 to 6 O at 1.85–1.92 Å, 0 to 2 F at 2.03 Å
   O: 3 Mn at 1.85–1.92 Å
   F: 3 Mn at 2.03 Å

B) C2/m, 86.7 Å³ per formula unit, energy above the lowest 2.6 kJ/mol; a = 8.700 Å, b = 6.198 Å, c = 7.001 Å, β = 113.3 °
   Mn: 4 to 6 O at 1.82–1.95 Å, 0 to 2 F at 1.96–2.07 Å
   O: 3 Mn at 1.82–1.95 Å
   F: 3 Mn at 1.96–2.07 Å

C) P2/m, 86.6 Å³ per formula unit, energy above the lowest 4.4 kJ/mol; a = 4.448 Å, b = 2.920 Å, c = 13.346 Å, β = 92.0 °
   Mn: 4 to 6 O at 1.86–1.92 Å, 0 to 2 F at 2.03 Å
   O: 3 Mn at 1.86–1.92 Å
   F: 3 Mn at 2.03 Å

D) P2_1, 86.7 Å³ per formula unit, energy above the lowest 9.7 kJ/mol; a = 5.362 Å, b = 4.447 Å, c = 7.288 Å, β = 93.5 °
   Mn: 5 O at 1.79–1.97 Å, 1 F at 1.95–2.08 Å
   O: 3 Mn at 1.79–1.97 Å
   F: 3 Mn at 1.95–2.08 Å

E) C2/m, 86.9 Å³ per formula unit, energy above the lowest 0.6 kJ/mol; a = 8.659 Å, b = 6.186 Å, c = 7.072 Å, β = 113.4 °
   Mn: 4 to 6 O at 1.80–2.03 Å, 0 to 2 F at 1.91–2.03 Å, 0 to 1 Mn at 2.78 Å
   O: 3 Mn at 1.80–2.03 Å
   F: 3 Mn at 1.91–2.03 Å

F) Cm, 87.1 Å³ per formula unit, energy above the lowest 0.0 kJ/mol; a = 8.632 Å, b = 6.174 Å, c = 7.116 Å, β = 113.3 °
   Mn: 4 to 6 O at 1.80–2.05 Å, 0 to 2 F at 1.94–2.18 Å, 0 to 1 Mn at 2.77 Å
   O: 3 Mn at 1.80–2.05 Å
   F: 3 Mn at 1.94–2.18 Å

Mn3OF6 polymorphs (±1.5 kcal/mol)

1) P-1, 129.1 Å³ per formula unit, relative energy 7.8 kcal/mol; a = 5.494 Å, b = 6.619 Å, c = 7.602 Å, α = 72.5 °, β = 78.6 °, γ = 89.1 °
   Mn: 1 O at 1.83–2.15 Å, 5 F at 1.86–2.25 Å
   O: 3 Mn at 1.83–2.15 Å
   F: 2 to 3 Mn at 1.86–2.25 Å

2) P1, 120.3 Å³ per formula unit, relative energy 0.0 kcal/mol; a = 4.702 Å, b = 10.023 Å, c = 11.397 Å, α = 113.5 °, β = 101.2 °, γ = 90.2 °
   Mn: 4 to 6 F at 1.83–2.58 Å, 0 to 2 O at 1.80–2.21 Å
   O: 3 Mn at 1.80–2.21 Å
   F: 2 to 3 Mn at 1.83–2.58 Å

Mn3P2O8 polymorphs (±8 kJ/mol)

1) P2_1/c, 153.6 Å³ per formula unit, energy above the lowest 8.2 kJ/mol; a = 8.714 Å, b = 11.451 Å, c = 6.232 Å, β = 98.9 °
   Mn: 5 to 6 O at 2.00–2.47 Å
   P: 4 O at 1.53 Å
   O: 1 P at 1.53 Å, 2 Mn at 2.00–2.47 Å
>>>

# Solution
   Mn: 8 Ni at 2.51 Å, 6 Ga at 2.88 Å